Predicament of the Week
In which Breakup Girl addresses the situation that has, this
week, brought her the most (a) amusement, (b) relief that it is happening to
someone else, and/or (c) proof that she could not possibly be making this stuff
Dear Breakup Girl,
Hey, I wrote before about
being the "shy extrovert" and being outgoing,
but not getting anywhere with ending this thing called "the single
life." (By the way, improv humor does help, Paul!)
Your advice was great, but now I want to know how to deal in the
meantime with being "the single one." First of all, I'm starting to
get older: one of my exes is engaged. "April" has been one of my best
friends since we broke up two years ago, and we go to each other for advice
and a shoulder to cry on. She's engaged to another excellent friend of mine,
"Bob." Bob and I have been a part of a very tight group of four friends
since middle school. Bob and April are very much in love, and they are the greatest
Out of these four friends, I've been the only single one for a
good while. I am friends with all their girlfriends, too, so it's one big happy
social circle...kinda.
"The Single One" is starting to become the group's
label for me. One time, Bob was grilling brats, and somehow they all ended up
on the grill in pairs except one. Bob said, "Look, they're all coupled except
that one! That one's Chris. Chris, the lonely bratwurst."
Do I need to say that I've been hearing that for some time now?
Ugh. Just to torture me further, the girls all pretend-flirt with me. "We love
you, Chris!" is the constant shout from the car as they pull away.
Constant reminders everywhere. All three couples are PDA-ish
and open about being couples and such. We're all good friends, so being open
is good, but it's driving me up the wall. So here I am, trapped in a circle
of people in love, and I'm suffocating in the middle. How can I get through
this without killing the next person that compares me to a solitary sausage?
PS The nail in the coffin: I was told by my engaged ex that Bob's
ex, while on a double date with me, April, and Bob, later said to her mother:
"I can't go to prom with Bob! He and April are gonna end up married." First
of all, she said this while April and I were dating. Second, APRIL is the one
that feels she has to tell me this. Her excuse was it was just "such a spine-chilling
story," but do I really need to hear yet ANOTHER reminder of my tepid social
life? Gag. Breakup Girl, SAVE ME!
--Chris the Lonely Bratwurst
Dear Chris,
Aw, kiddo. Believe me, I'm sure there are
as many people as there are Packers fans who feel your pain. Dear as your pals
may be, I will grant you that -- as I told Desperately
Single -- when friends become couples, the lobe of their brain that contains
memory of what it's like to go solo may become inactive.
So here's what you do. Take Bob aside. Say:
"I hate to sound like a prickly humorless pill, and nothing's gonna change
our friendship. But. I would rather be boiled
in beer than continue to be skewered for being single. I know you guys mean
no harm, but I have to say it's gotten as old as I feel. Can you maybe... not?
And spread the word to the others? Thank you."
Other than that, try not to rehash the spine-chillers;
make sure you're not spending all your free time at the Taken Grill.
Or at least tell those guys to put their mustard where their mouths are and
bring single friends.
Breakup Girl
P.S. Different gender, similar predicament:
Enuff Already, Libby,
MB, Lonely
But Not Pathetic, and Worn Out Girl.
Related Breakup Girl Animation: "Desperately Single"
-- calculated results --
<<<
# Crystal structures (computed, ±0.05 eV/atom)

### Fe2N
Space group P-31m (No. 162), 9 atoms in the conventional cell
Cell: a = 4.744 Å, c = 4.362 Å
Fe ×6 at 0.0000 0.6691 0.7501; neighbours 3 N at 1.91 Å
N ×2 at 0.6667 0.3333 0.5000; neighbours 6 Fe at 1.93 Å
N ×1 at 0.0000 0.0000 0.0000; neighbours 6 Fe at 1.91 Å
Volume 28.3 Å³ per formula unit, formation energy 0.045 eV/atom
Same arrangement of atoms: Cr2N, Nb2N, Ta2N

### CaH3NO5
Space group Pbca (No. 61), 160 atoms in the conventional cell
Cell: a = 8.781 Å, b = 14.333 Å, c = 13.851 Å
Ca ×8 at 0.9901 0.4516 0.2739; neighbours 7 O at 2.29–2.53 Å
Ca ×8 at 0.9765 0.7039 0.2802; neighbours 7 O at 2.27–2.60 Å
H ×8 at 0.1080 0.3043 0.4052; neighbours 1 O at 0.97 Å
H ×8 at 0.2425 0.3251 0.3335; neighbours 1 O at 1.03 Å
H ×8 at 0.9284 0.3502 0.1004; neighbours 1 O at 0.96 Å
H ×8 at 0.9239 0.5811 0.1113; neighbours 1 O at 0.97 Å
H ×8 at 0.0958 0.5800 0.4182; neighbours 1 O at 0.97 Å
H ×8 at 0.2699 0.5779 0.3318; neighbours 1 O at 1.03 Å
N ×8 at 0.2362 0.4449 0.0900; neighbours 3 O at 1.22–1.28 Å
N ×8 at 0.2117 0.6975 0.0896; neighbours 3 O at 1.22–1.28 Å
O ×8 at 0.3653 0.4160 0.0653; neighbours 1 N at 1.25 Å, 1 Ca at 2.53 Å
O ×8 at 0.1287 0.4501 0.0346; neighbours 1 N at 1.22 Å
O ×8 at 0.2214 0.4703 0.1783; neighbours 1 N at 1.28 Å, 2 Ca at 2.44–2.46 Å
O ×8 at 0.3418 0.6971 0.0532; neighbours 1 N at 1.25 Å, 1 Ca at 2.60 Å
O ×8 at 0.0952 0.6849 0.0430; neighbours 1 N at 1.22 Å
O ×8 at 0.2041 0.7116 0.1808; neighbours 1 N at 1.28 Å, 2 Ca at 2.43–2.45 Å
O ×8 at 0.1263 0.3170 0.3375; neighbours 2 H at 0.97–1.03 Å, 2 Ca at 2.43–2.47 Å
O ×8 at 0.9134 0.3384 0.1682; neighbours 1 H at 0.96 Å, 2 Ca at 2.27 Å
O ×8 at 0.8860 0.5787 0.1768; neighbours 2 H at 0.97–1.03 Å, 2 Ca at 2.43 Å
O ×8 at 0.0974 0.5783 0.3485; neighbours 1 H at 0.97 Å, 2 Ca at 2.29 Å
Volume 109.0 Å³ per formula unit, formation energy -1.374 eV/atom

### PbPS3
Space group P2_1/c (No. 14), 20 atoms in the conventional cell
Cell: a = 6.602 Å, b = 7.402 Å, c = 11.234 Å, β = 124.23 °
P ×4 at 0.8724 0.3897 0.9344; neighbours 3 S at 2.02 Å, 1 P at 2.21 Å
Pb ×4 at 0.7847 0.8832 0.7486; neighbours 8 S at 2.98–3.16 Å
S ×4 at 0.2820 0.8047 0.4626; neighbours 1 P at 2.03 Å, 3 Pb at 3.10–3.16 Å
S ×4 at 0.9017 0.8038 0.0565; neighbours 1 P at 2.03 Å, 3 Pb at 3.01–3.15 Å
S ×4 at 0.6342 0.4955 0.7374; neighbours 1 P at 2.02 Å, 2 Pb at 2.98–3.02 Å
Volume 113.5 Å³ per formula unit, formation energy -0.472 eV/atom

### CaTiO3
Space group R-3 (No. 148), 30 atoms in the conventional cell
Cell: a = 5.266 Å, c = 14.973 Å
Ca ×6 at 0.6667 0.3333 0.6964; neighbours 6 O at 2.27–2.41 Å
Ti ×6 at 0.3333 0.6667 0.8166; neighbours 6 O at 1.88–2.09 Å
O ×18 at 0.0549 0.3229 0.7586; neighbours 2 Ti at 1.88–2.09 Å, 2 Ca at 2.27–2.41 Å
Volume 59.9 Å³ per formula unit, formation energy -3.402 eV/atom
Same arrangement of atoms: NaBiO3, AgBiO3, CaZrO3, MgMnO3

### MgCr2Sb2O8
Space group Cm (No. 8), 26 atoms in the conventional cell
Cell: a = 10.389 Å, b = 6.053 Å, c = 6.919 Å, β = 124.34 °
Mg ×2 at 0.4945 0.5000 0.9867; neighbours 6 O at 2.01–2.23 Å
Cr ×4 at 0.7543 0.7439 0.0070; neighbours 6 O at 1.91–2.07 Å
Sb ×2 at 0.0054 0.5000 0.0201; neighbours 6 O at 1.93–2.08 Å
Sb ×2 at 0.5157 0.0000 0.5665; neighbours 3 O at 2.03–2.08 Å
O ×2 at 0.2737 0.0000 0.8297; neighbours 1 Sb at 1.99 Å, 2 Cr at 2.00 Å
O ×4 at 0.9823 0.7488 0.1737; neighbours 1 Sb at 1.93 Å, 1 Cr at 1.96 Å, 1 Mg at 2.05 Å
O ×2 at 0.7277 0.5000 0.1575; neighbours 2 Cr at 1.91 Å, 1 Mg at 2.01 Å
>>>
(end of the data)
"My boyfriend thinks people in relationships don't need friends
or 'help!' Help!"